**Exercise**
How many lines further on contain "unit"?

**Given**
+++
# Relaxed crystal structures (computed, ±5 kJ/mol per atom)

Ca2FeH4P2O10
Space group P-1 (No. 2), 19 atoms in the conventional cell
Cell: a = 5.446 Å, b = 5.709 Å, c = 6.521 Å, α = 90.04 °, β = 102.61 °, γ = 108.37 °
Ca ×2 at 0.1672 0.4028 0.7678; neighbours 8 O at 2.31–2.69 Å
Fe ×1 at 0.5000 0.0000 0.0000; neighbours 6 O at 2.11–2.19 Å
P ×2 at 0.1496 0.2394 0.2336; neighbours 4 O at 1.51–1.56 Å
H ×2 at 0.4167 0.7227 0.3357; neighbours 1 O at 0.98 Å
H ×2 at 0.3128 0.0653 0.5726; neighbours 1 O at 0.99 Å
O ×2 at 0.3817 0.2966 0.1182; neighbours 1 P at 1.56 Å, 1 Fe at 2.19 Å, 2 Ca at 2.46–2.50 Å
O ×2 at 0.1177 0.9957 0.3328; neighbours 1 P at 1.51 Å, 1 Ca at 2.31 Å
O ×2 at 0.4337 0.1540 0.7059; neighbours 2 H at 0.98 Å, 1 Fe at 2.12 Å, 1 Ca at 2.42 Å
O ×2 at 0.8971 0.2401 0.0675; neighbours 1 P at 1.55 Å, 1 Fe at 2.11 Å, 2 Ca at 2.46–2.69 Å
O ×2 at 0.1986 0.4538 0.3981; neighbours 1 P at 1.55 Å, 2 Ca at 2.43–2.47 Å
Volume 187.2 Å³ per formula unit, formation energy -4316 kJ/mol

LiSnPO4
Space group P2_1/c (No. 14), 28 atoms in the conventional cell
Cell: a = 5.574 Å, b = 9.809 Å, c = 8.747 Å, β = 120.71 °
Li ×4 at 0.1889 0.1661 0.5016; neighbours 4 O at 1.86–2.13 Å
Sn ×4 at 0.2593 0.6400 0.4810; neighbours 5 O at 2.15–2.91 Å
P ×4 at 0.8592 0.4138 0.2204; neighbours 4 O at 1.50–1.57 Å
O ×4 at 0.4443 0.6123 0.8472; neighbours 1 P at 1.50 Å, 1 Li at 1.86 Å, 1 Sn at 2.83 Å
O ×4 at 0.0410 0.8305 0.3867; neighbours 1 P at 1.55 Å, 1 Li at 1.97 Å, 1 Sn at 2.15 Å
O ×4 at 0.0261 0.3662 0.4200; neighbours 1 P at 1.57 Å, 1 Li at 2.13 Å, 2 Sn at 2.17–2.91 Å
O ×4 at 0.9373 0.5649 0.2214; neighbours 1 P at 1.54 Å, 1 Li at 1.97 Å, 1 Sn at 2.18 Å
Volume 102.8 Å³ per formula unit, formation energy -1549 kJ/mol
+++

**Solution**
2